Exercise.
Keep only the lines below with "group".

Given.
+++
## Relaxed crystal structures (calculated, ±1.2 kcal/mol per atom)

Sr5Mg
Space group P-6m2 (No. 187), 6 atoms in the conventional cell
Cell: a = 4.220 Å, c = 19.351 Å
Sr ×2 at 0.6667 0.3333 0.3618; neighbours 3 Mg at 3.62 Å, 9 Sr at 4.22–4.27 Å
Sr ×2 at 0.3333 0.6667 0.1806; neighbours 12 Sr at 4.22–4.27 Å
Sr ×1 at 0.6667 0.3333 0.0000; neighbours 12 Sr at 4.22–4.26 Å
Mg ×1 at 0.3333 0.6667 0.5000; neighbours 6 Sr at 3.62 Å
Volume 298.5 Å³ per formula unit, formation energy 6 kcal/mol

Rb2SnO3
Space group Cmce (No. 64), 48 atoms in the conventional cell
Cell: a = 5.988 Å, b = 12.410 Å, c = 13.208 Å
Rb ×8 at 0.0000 0.0494 0.1381; neighbours 7 O at 2.81–3.69 Å
Rb ×8 at 0.0000 0.1223 0.5755; neighbours 7 O at 2.81–3.15 Å
Sn ×8 at 0.0000 0.2451 0.3378; neighbours 4 O at 1.92–1.99 Å
O ×8 at 0.7500 0.2934 0.2500; neighbours 2 Sn at 1.99 Å, 4 Rb at 2.94–3.69 Å
O ×8 at 0.0000 0.0916 0.3554; neighbours 1 Sn at 1.92 Å, 5 Rb at 2.81–3.04 Å
O ×8 at 0.0000 0.3398 0.4524; neighbours 1 Sn at 1.92 Å, 5 Rb at 2.81–3.15 Å
Volume 122.7 Å³ per formula unit, formation energy -248 kcal/mol

LiCoPO4
Space group P31c (No. 159), 42 atoms in the conventional cell
Cell: a = 7.327 Å, c = 9.367 Å
Li ×6 at 0.0484 0.2545 0.2527; neighbours 4 O at 1.90–1.99 Å
Co ×6 at 0.5886 0.0511 0.9776; neighbours 5 O at 1.98–2.24 Å
P ×2 at 0.6667 0.3333 0.6767; neighbours 4 O at 1.53–1.56 Å
P ×2 at 0.0000 0.0000 0.0009; neighbours 4 O at 1.53–1.54 Å
P ×2 at 0.3333 0.6667 0.7708; neighbours 4 O at 1.52–1.58 Å
O ×6 at 0.8856 0.3847 0.3201; neighbours 1 P at 1.52 Å, 1 Li at 1.97 Å, 1 Co at 2.02 Å
O ×6 at 0.8325 0.5519 0.6242; neighbours 1 P at 1.53 Å, 1 Li at 1.99 Å, 1 Co at 2.02 Å
O ×2 at 0.3333 0.6667 0.6019; neighbours 1 P at 1.58 Å, 3 Co at 2.19 Å
O ×2 at 0.6667 0.3333 0.8431; neighbours 1 P at 1.56 Å, 3 Co at 2.24 Å
O ×6 at 0.1216 0.2271 0.4430; neighbours 1 P at 1.54 Å, 1 Li at 1.90 Å, 1 Co at 1.98 Å
O ×2 at 0.0000 0.0000 0.1638; neighbours 1 P at 1.53 Å, 3 Li at 1.91 Å
Volume 72.6 Å³ per formula unit, formation energy -368 kcal/mol
+++

Solution.
Space group P-6m2 (No. 187), 6 atoms in the conventional cell
Space group Cmce (No. 64), 48 atoms in the conventional cell
Space group P31c (No. 159), 42 atoms in the conventional cell